Given.
<<<
Calculated enthalpies of isomers (isolated molecules, 298.15 K, from a machine-learned potential, ±0.2 kcal/mol)

C6H11NO:

isomer: enthalpy above the lowest of these (kcal/mol)
N[C@@H]1C=CCC[C@H]1O: 0.0
N[C@@H]1C=CCC[C@@H]1O: 0.2

C10H17ClOS:

OC[C@@H]1CCC[C@@H]2C[C@H](Cl)CS[C@@H]12: 0.0
OC[C@@H]1CCC[C@@H]2C[C@@H](Cl)CS[C@H]12: 1.4
OC[C@@H]1CCC[C@H]2C[C@@H](Cl)CS[C@@H]12: 1.4
OC[C@@H]1CCC[C@H]2C[C@@H](Cl)CS[C@H]12: 2.8
>>>

Exercise.
Count the lines further up that hold "isomers".

Solution.
1

Thursday, October 15, 2015

The Battles Have Begun! (Yes There Are Spoilers But C'mon Man, It's Been Three Days Already)

“Sheep to the slaughter
Oh I thought this must be love”
                --Elvis Costello

Friends of TSAVFL, we have so many new features this year but I want to start off with the newest, Ed’s magnificent scoreboard/roster page which you can get to by clicking right HERE! (but don’t do it yet if you haven’t watched!).  When you submit your team names we’ll get those up there, and in the meantime a big thank you to Ed for his work.

Other than Adam being bald, references to “a Blake latte’” in a context that was disturbingly close to meaning his orgasms, goo-goo eyes with he and Gwen and a fresh set of mentors that we will get to soon everything was familiar and comforting for a new season. 

Last year all my people went in the first week, this year Brother Pat’s Traveling Show had the fewest go with just two.  The biggest battle was the one that was the easiest to watch with Deb and I going head to head in a contest that NBC had considerately already told us we would both be safe in:  Dustin Christensen and Barrett Baber (as always my friends, any details I get wrong such as names, etc., are simply because I do not care enough to double check and are entirely my fault).  This was a Blake battle with his coach Brad Paisley, who looked exactly how I would have imagined Brad Paisley to look.  In rehearsal Dustin took his hat off and instantly I thought he should put it back on.  They talked about Barrett’s diction and I realized that he is Boomhauer.  It was a solid performance of a solid if oversung song and Debbie knew she was going to win it all along because in her words, “Barrett is Blake’s guy.”  As long as he doesn’t give him a latte’.  Dustin loses but is stolen and goes to Adam’s team which is just what I need.  Later on Deb beat me AGAIN as Noah Jackson left us in a battle with Jeffrey Austin that did not rate a full segment.  It irritates me that we get battles that aren’t seen. 

Basically, everything that always irritates me about The Voice continues to.

Gina M (I assume nobody wants these to come up when your name is googled so I will keep these on a first name basis) also had just two of her team go this week but won both contests.  Man, Gina M and Ed always seem to get off to fast starts.  It was GM versus GT in the very first battle between Jordan Smith and Regina Love.  Sometimes there are battles where you really wonder who will win.  This was not one of those, despite the shrillness of Jordan’s voice in the rehearsals.  Note to NBC:  why are you showing Jordan in side profile so much?  That is mean.  Regina did fine and it was clear she wasn’t going to win but Gwen made a stupid steal of her anyway, I’m guessing because – hell, I can’t even guess.  It was just dumb but that gave Gina T a point so yay for that! 

Poor Erin got the most horrible start of us all, going 0 for 3 in the first week.  What is even worse is that two of those were the quick recaps so one break she’s feeling pretty good and then WHAMMO!  In two minutes her entire outlook changed as Alex Kandel was beaten by Gina M’s blue hair Koda Wade and her first rounder Sydney Rhame lost to Madi Davis of team Jim.  Ouch.  Erin, you should take comfort in the fact that NOBODY in TSAVFL history has ever lost ALL of their people in the first round *looks at Erin’s remaining roster*.  Hmmm, always a first time I guess.  L

Pharrell’s pants had a gigantic Adidas logo on the ass.  Think on that.

Team Tim had four people go and went 2-2, one victory due to another stupid steal, this time from Pharrell, and the other win coming despite Adam doing Adam stuff.  In the auditions you may remember JUST HOW BADLY he wanted to get a country singer on his team.  HE NEEDS IT.  So, he finally got one in James Dupre’ so what does he do first thing?  GIVES HIM A SONG IN A GENRE HE IS NOT COMFORTABLE WITH AGAINST A GUY WHO IS.  Never change, dude.  He actually said “I guess James isn’t comfortable but that’s what you gotta do”.  Really?  Adam, one small piece of advice – country singers who want to be on The Voice ACTUALLY WATCH THE GODDAMN SHOW AND SEE WHAT YOU DO.  This is why they do not want you for a coach.  Blake is NEVER going to make someone sing a totally different style IN A BATTLE ROUND.  As a matter of fact, the one time that Blake did have one of his people try a different genre, he made sure it was a song that worked for his voice without having to change anything up.  At least he was smart and picked him in the end (for poor Erin’s third loss), but I will bet you five dollars right now that Adam will keep him off balance for as long as he is on the show.  Dustin cries at the end in a successful bid to get hugs from the coaches but none of them want him. 
Adam quote of the week after John Fogarty crazily rambled (I liked him in the end but truth must be told) about writing Fortunate Son:  “Well, that’s just the best story ever.”  He did not look like he really thought that the case.

Dr. T is 3-0!!  Not having the first pick is good for her it appears!  In addition to Jordan moving on she got the matchup of Adorable Young Girls That Pat Just Loves Already with Siahna Im against cantaloupe girl Ivonne Acero.  I wanted them both in the draft and thought hard about Siahna as my first round pick until figuring I might be able to pick her up in the second.  I will hear nothing bad about either of them, they are cute and darling and I want to protect them from the hardships of life.  I was very surprised that Ivonne did not pick Gwen as her coach until my lovely wife pointed out that it is possible a rural 17 year old girl just might be a little intimidated by Gwen.  That makes sense, I thought Gwen would be perfect for her but mainly I’m just very happy she is still around.  Deb found Ivonne very relatable.

Deb is also three for three!  In addition to her wins against me she also was featured in the matchup of Chris Crump against Ed’s first rounder Krista Hughes singing a Brad Paisley/Dolly Parton duet about his dead aunt.  CHEERFUL!  I’ll say though I don’t ever think I’ve seen a mentor so involved in this show that they actually rewrote a part of the song in order to showcase one of the voices, I thought that was really cool.  I thought it was a fine battle despite being a little distracted by whatever kind of western go-go girl outfit Krista had with the fringe skirt and cowboy boots, but in the end I agreed with the judges that Chris won and surprisingly Krista goes home to Coal City, WV.  HOPE YOU ENJOYED THE BIG CITY!

Team Jim went 2 of 3 with the best win in my opinion being the one where Zach Seabaugh beat Outlaw Kid And Crybaby Tyler Dickerson to death with Travis Tritt and all I can say is THANK GOD.  Tyler creeped me out.   Despite it seeming obvious that Zach won there was enough dithering by Blake that Deb finally blurted out “Blake you have to pick Zach he is too beautiful to let go!”  Luckily Blake agreed.

And finally, Team Ed had a busy week, tied with Tim with FOUR of his singers going and racking up a nice 3-1 start.  I like Ellie Lawrence even though I’m not usually down with blue-green hair.  I like her voice, I liked her outfits and I liked how enthusiastic she was about everything.  As an introvert I’m drawn towards folks like that, also one of the million reasons my wife is ever enchanting to me.  I will say though that I’m concerned with her attachment to Gwen.  It could get ugly if Gwen ultimately rejects her.  I didn’t think that much of Mark Hood during the auditions but liked him quite a bit in his battle against Team Jim’s Celeste Betton.  He might grow old quickly though, for instance when he hugged Celeste after the song was over and then turned her back towards the camera so he could look directly at it.  He also got a solid win with Irish Keith Semple over Meathead Manny Cabo.  I don’t know how many classic rock songs I’m eager to hear anymore but I can say that Baba O’Riley might not be one of them because I just couldn’t care.  The best part about that battle was my wife who had her quote of the week.  You may or may not know but Deb was adopted and so for her birthday we got her DNA tested and it turns out she is 33% Irish.  So when she saw the rehearsals with Keith she said:  “I like that Irish guy and it has nothing to do with my newfound roots.  Maybe a little.”  It’s fun to watch with Deb.

And that wraps up week one.  Glad to be back!


--Brother Pat


  1. I'm devastated. I can't believe my first choice, Alex, didn't even have her battle shown!!! Next year I'm going random picks all the way. Can't do any worse. Also, I'm sad that Krista is gone and wasn't stolen.

    1. Erin, you were robbed! I was so disappointed that both Sydney and Alex lost (they were two I liked!), AND that they didn't even get featured!?!? Lame... : (

  2. I didn't keep good track this year of who picked who by round and wish I would have because that is fun to reference. So you had Alex first and Sydney second and they are both goners? Oh man.....

    1. Yeah, Alex was my first choice (after Krista, Amy, and James), but I honestly don't remember Sydney at all, but second choice sounds plausible. Pity, party of 1!!!

    2. It had to be second or third because I remember Deb wanted her and was bummed when you took her.

    3. I can tell you my order, because of my list:
      2. Shelby, 3. Siahna, 5. Ivonne, 7. Nicole, 18. Regina, 27. Blaine. i was so lucky to get so many so high on my list! Erin, I think I stole all of your luck**. **KNOCK WOOD - I don't want to jinx myself...

    4. Sydney's battle was so fast and they showed so little of her that I had to rewind twice to confirm!

      Gina, I am sending you all the luck I can muster!!!

    5. Erin, at first I was bummed because Madi won in a montage which lessens her chances to connect with America, but then I realized at least I got points for it. Losing in a montage is way worse. Sorry.

  3. I've missed these recaps! Man, I know I said one witty thing for sure while we were watching. Sure wish I could remember what it was...

    Was Krista my #1 also? I think so... but I can't recall. Draft night was a blur.

    1. She was! Otherwise I would have snatched her up, which gives me some solace (either way, my first choice would have been gone).

      I miss these recaps! And am loving the scoreboard!

    2. These recaps are the best!!!!

  4. I have a LOT to say, since I missed out on the draft! First off: Yes, Regina was a crazy steal on Gwen's part (America won't be voting for her), and YES, Celeste ROBBED, and Gwen was probably kicking her self HARD that she stole the wrong diva.

    But I LOVE HER. When she said, about John Fogarty, that "He wrote the Tina Turner Proud Mary!", I almost cried. I also love that Gwen's hand was possessed by the Lord when she stole her: "That was bananas!" It was bananas indeed, Gwen. And I love you for it.

    Gwen also had my favorite comment of all the auditions, about Zach: "You look like a man!" And he sings like on too, Gwennie! And Tyler was a creepy crybaby. Sorry, kid.

    I love tiny-er Bruno Mars (aka Tim Atlas), and I would have put him much higher on my draft list, but he didn't get a feature. Yay, him!

    CELESTE. : ( How Missy must have cried even more when she lost, and no one stole her. How AWESOME is Missy Elliot as a mentor, by the way!?!

    Weirdly, I said almost the identical thing that Adam did, after John Fogarty told how he wrote Fortunate Son. I thought Adam was being sincere in his douchy Adam way! Totally bummed that Dustin Monk left, only because he sang that Gary Clark Jr. song for his audition that I love.

    I have a BIG crush on Barrett, which, Pat, makes even more sense to me now, because I also had a crush on Boomhauer... Deb, you are SO lucky.
    And speaking of King of the Hill, in my notes I wrote that Jordan looks like Bobby!

    Ivonne and Sianha are like two kittens I wish I could adopt. "Sassy Sianha"! And more Missy love: Missy, they can't make eye contact with you when you're wearing that hat! I died when she told Ivonne "no twerking at the piano"! And their adorable little fist bumps after they finished singing!

    I love this season.

    1. OMG, that eye contact comment from Missy was the BEST. I was like.... um..... we can't see you!

      I might be in the minority, but Sianha drives me nuts and was actually near the bottom of my list. I think she's a fantastic singer, but we don't gel personality-wise (you know, because I know all of them personally). I think I need to not pick people based on whether they annoy me. :)

      And, YES, I love Tim Atlas!!! Once they took his guitar away, it was like he lit up. Great singer!

    2. I get why Siahna drives you nuts, there's just something a bit too precious about her, she reminds of those girls in high school who were always trying to draw attention to themselves for some annoying reason or another, you just know Sianha is one of those girls who will brag about being on The Voice. Love Canteloupe girl.


    4. WORD, Pat!!!
      Actually, I get it, Erin and Deb, and it surprises ME that I like her so much, for the reasons you say! Is it just because she's from Auburn? My grandma lived in Auburn!

    5. Hey, I’m back. If only to say Siahna weirds me out. I’m from Auburn, but that’s not enough to keep me from wincing overtime she is on screen.

      She just has soon much confidence in her voice and she moves around all slinky and shit and it’s creepy. I’m glad someone stole Cantaloupe Girl.

  5. BTW, did anyone else think Missy might have been stoned?

    1. Actually, Missy has been impressing me more and more with her engagement! I take it back... : )

  6. Why would someone steal Regina Love, then rave about how the battle between Celeste Betton and Mark Hood was the greatest battle in Voice history (granted someone has said that about 50% of the battles) and then no one steals Celeste? That’s just silly.

    I’m not giving up this trophy without a fight.

    1. I just read this in the comments section on EW: "The Mark vs. Celeste battle was the last one taped. Although it aired in a different order, the remaining teams of Blake, Adam, and Gwen were out of steals."

  7. Why do all the switching up of the order of performances. This is why people think the moon landing was faked. You can’t trust what you see anymore.

    That may be an extreme analogy.
